Free and paid-access professional development resources for educational measurement. 

The listing is not an endorsement by NCME.


The mission of the Assessment Systems Corporation is to increase the quality of assessment by blending consulting services and cutting-edge software. They provide several free software packages along with paid ones as well as selected professional development resources around them. For more information click here.


Cambridge Assessment are a not-for-profit international exams group designing and delivering assessments to over 8 million learners in over 170 countries. They are committed to ensuring that all our assessments are fair, have sound ethical underpinning, and operate according to the highest technical standards. They have various professional development resources for assessment available. For more information click here.


The Center for Assessment engages in deep partnerships with state and district education leaders to design, implement, and evaluate assessment and accountability policies and programs, and to design technically sound policy solutions to support important educational goals. They provide several professional development resources for this kind of work on their site. For more information click here.


The mission of Curran-Bauer Analytics is to bridge advanced quantitative methods with applied research in the behavioral, social, and health sciences. They offer instructional videos and other professional development resources on their site. For more information click here.


ETS’s mission is to help advance quality and equity in education by providing fair and valid assessments, research and related services. Through its research branch it provides various resources for professional development. For more information click here.


Evergreen Data’s Visualization Academy provides access to on-demand videos, researched expertise, and live coaching. You can get feedback on your work, explore case studies, and get answers to your questions in the community forums. If you are short on time you can download templates with completed visualizations for your data. For more information click here


Psychomeasurement Systems is the home of jMetrik, IRT Illustrator and other open source software for psychometrics. Contact them for more information about custom software solutions, educational measurement workshops, and psychometric consulting services. For more information click here.


Measurement Incorporated (MI) is a leading provider of customized educational assessment services for state governments, other testing companies, and various organizations. MI is an industry leader in providing performance assessment scoring services, automated essay scoring services, developing assessment methodologies, and providing innovative solutions for all testing needs. For more information click here.


This site hosts a rich community of learners with associated resources around the latent-variable software Mplus, which can be used to estimate various educational measurement models. For more information click here.


Renaissance provides comprehensive learning and assessment solutions for the K-12 learning space. Their blog series, white papers, and video sessions provide professional development resources that break down complex topics for non-specialists. For more information click here.


A nonpartisan, nonprofit research, development, and service agency working with education and other communities throughout the United States and abroad, WestEd aims to improve education and other important outcomes for children, youth and adults. For more information click here

The listing is not an endorsement by NCME.


== To do ==
Copy the lines further on exactly.

== Input ==
/*
## Computed conformers of CC[C@@H]1C[C@H](C#N)CCC1=O (gas phase, atoms numbered as in the SMILES, hydrogens last, machine-learned potential, ±0.4 kJ/mol)

conformer	shape	relative energy (kJ/mol)
1	C1-C2-C3-C4 -165°	0.00
2	C1-C2-C3-C4 -63°	1.27
3	C1-C2-C3-C4 54°	2.80
4	C1-C2-C3-C4 57°	14.81
5	C1-C2-C3-C4 -70°	15.22
*/

== Result ==
## Computed conformers of CC[C@@H]1C[C@H](C#N)CCC1=O (gas phase, atoms numbered as in the SMILES, hydrogens last, machine-learned potential, ±0.4 kJ/mol)

conformer	shape	relative energy (kJ/mol)
1	C1-C2-C3-C4 -165°	0.00
2	C1-C2-C3-C4 -63°	1.27
3	C1-C2-C3-C4 54°	2.80
4	C1-C2-C3-C4 57°	14.81
5	C1-C2-C3-C4 -70°	15.22